Today is Halloween! My most favorite holiday of the year. I like dressing up and Ginger gets so excited about going around in costume. I dressed up in my pirate costume again for work (for the kids… no, really, it was… whatever!) and I have to say, my eyeliner made quite the impression on some …
Monthly Archive: October 2011
Now I’m a sicky-poo
I woke up sick today. Bummer! I spent some time last night preparing for my 2-5 minute lesson about The Book of Jacob and didn’t get to give it. I know lots more about The Book of Jacob now and I finally feel like I have a good grasp on the meaning behind the allegory …
Heart Boiled Eggs
We were planning to go to a pumpkin patch today to take pictures of the kids, but it didn’t happen. Instead, Grandma Sue came over and hung out with the youngins and they had a great time. Dar and Tara went grocery shopping in the afternoon so I decided to do this thing hard-boiled eggs …
Ginger is a sicky-poo.
Poor little G was sick all day. I mean, ALL DAY! All the girl did today was hold down the couch and fill up the puke bowl. I took her to the store with me to get some Pedialyte, Saltines, and ice cream and she was excited to pick out the Pedialyte flavor she wanted. …
Finally, Las Flores!
Tara took me out for lunch today at Las Flores. We’ve tried to match up our schedules since last friday, and today is the first day it worked out. I’m still new to this blogging schtick so I didn’t take a picture of the food… oops. Next time, I promise. But believe me when I …
Belated B-day Celebration
Ginger recently solved the worlds aches and pains. It’s our funny bones. Yep, funny bones. In the past week or so her funny bone has made her sick, given her bad dreams, given her a tummy ache and made her tired. Do they even make funny bone medicine? I think she’s really on to something here …
Pala Training
Finished up the “Strategic Planning Retreat” in Pala today. Man, I love Pala. The weather was a perfect change from the desert, it was overcast and cool all day… and the best part? I got to go come home to my family! The training was interesting, Clint Hackney was hired to take all the managers …
My Namesake
I was at a training for work today at Pala Resort and Casino which put me within an hour of Caleb Jasper Horman, my namesake, so I decided to drop by for a visit. It was really nice to spend some time with Ashna, Preston, Carter, Caleb, and Grandma Suzanne. Caleb weighs all of 5 …
Stand as Witnesses
~~~
Relaxed crystal structure (computed, from a machine-learned potential, ±0.7 kcal/mol per atom)

### LiPrMo2O8
Space group P2/c (No. 13), 24 atoms in the conventional cell
Cell: a = 4.984 Å, b = 5.891 Å, c = 10.922 Å, β = 111.15 °
Li ×2; neighbours 4 O at 2.05–2.07 Å
Pr ×2; neighbours 8 O at 2.28–2.74 Å
Mo ×4; neighbours 6 O at 1.75–2.37 Å
O ×4; neighbours 2 Mo at 1.97–2.08 Å, 1 Pr at 2.28 Å
O ×4; neighbours 1 Mo at 1.76 Å, 1 Pr at 2.35 Å
O ×4; neighbours 2 Mo at 1.83–2.37 Å, 1 Li at 2.05 Å, 1 Pr at 2.74 Å
O ×4; neighbours 1 Mo at 1.75 Å, 1 Li at 2.07 Å, 1 Pr at 2.56 Å
Volume 149.5 Å³ per formula unit, formation energy -695 kcal/mol

* * *

## Lattice parameter a in Å of A5X3, P6_3/mcm (computed, from a machine-learned potential, ±0.7%)

A \ X	Ga	In	Tl
Ho		8.95	8.91
Er	8.48	8.91	8.88
Tm	8.46	8.89	8.86
Lu	8.39	8.79	8.76


## Polymorphs of K3HoF6 (±7 meV/atom)

a) Fm-3m, 196.6 Å³ per formula unit, relative energy 87 meV/atom
   K: 12 F at 3.27 Å
   K: 6 F at 2.47 Å
   Ho: 6 F at 2.15 Å
   F: 1 Ho at 2.15 Å, 5 K at 2.47–3.27 Å

b) I4/mmm, 219.9 Å³ per formula unit, relative energy 135 meV/atom
   K: 4 F at 2.64 Å
   K: 2 F at 2.38 Å
   Ho: 6 F at 2.15–2.17 Å
   F: 1 Ho at 2.15 Å, 2 K at 2.64 Å
   F: 1 Ho at 2.17 Å, 1 K at 2.38 Å

c) P2_1/c, 182.3 Å³ per formula unit, relative energy 0 meV/atom
   K: 6 F at 2.55–2.63 Å
   K: 8 F at 2.61–3.43 Å
   Ho: 6 F at 2.16 Å
   F: 1 Ho at 2.18 Å, 4 K at 2.63–3.43 Å
   F: 1 Ho at 2.17 Å, 3 K at 2.61–2.66 Å
   F: 1 Ho at 2.16 Å, 4 K at 2.55–3.10 Å
~~~
Went to Church today. I was asked to share a spiritual message in my Priesthood Executive Meeting this morning. I chose to share a very touching talk from this October’s General Conference by President Henry B. Eyring entitled “A Witness“. Here are the two sections I shared: I was once invited to speak at graduation …
Outlaw Pinewood Derby
Tonight is the big night. Over the past two weeks I’ve spent about 8 hours or more working on my Outlaw Pinewood Derby Car and IT DOESN’T WORK! Awe Barnacles! It’s a serious contraption with springs, levers, release pins, sharp points, CO2 cartridges, and a gopher trap. This thing is a beast, and quite dangerous …